Disabled Guyanese deserve equal attention, opportunity, and rights as all others

There are a lot of ‘invisible’ people in our society – people who, for one reason or another, don’t get the same level of attention as others. These people still live, love, and exist like other Guyanese; they just do so on the edges, sidelines, and cracks of ‘formal’ society. People with disabilities are one such ‘invisible’ group in Guyana. Disabilities include both physical and mental deficits, some of which may be more obvious than others. Some people are born with a disability while others develop/occur later in life due to illness, injury, accident, or the aging process. The fact is that disability is part and parcel of our existence – a condition that, in the blink of any eye, could afflict any one of us who might currently not be experiencing any disability.

20140815health logoPeople with disabilities in Guyana still face a great deal of challenges on a daily basis, more so than other Guyanese. Yes, there is a National Commission on Disability. Yes, there are schools for children with special needs. Yes, Guyana has signed numerous international treaties regarding the rights of disabled people. Yes, some progress has been made over the years; one positive change has been a shift to a rights-based approach instead of the limited medical model that had prevailed previously. However, a great deal of work still needs to be done to provide Guyanese with disabilities with the best quality of life possible.

Part of the problem lies in how people with disabilities are viewed by others. Some scorn or avoid them, unable or unwilling to acknowledge them as full-fledged members of society still. Some are uncomfortable around others with disabilities, unsure of how to act or treat them. Some are caring and empathetic, but often that’s not enough. Too many Guyanese with disabilities continue to suffer disproportionately, unable to access education, healthcare, employment, and other social goods.

Children with physical disabilities – such as blindness, deafness, musculoskeletal disorders etc- usually have no mental disability and can perform just as well or better than their peers academically. This should be obvious and not need stating, but unfortunately some people still hold the uninformed belief that a disability in one area means that disabilities exist in other spheres as well. Training of teachers on how to successfully handle students with physical disabilities, and how to integrate them into mainstream classrooms is woefully lacking. A national study on disability done in 2005 by the National Commission on Disability found that almost half – 42% – of all persons with disabilities under age 16 had never attended school.

The schools that do exist for children with disabilities are all on the coastland, leaving affected children from the hinterland regions without anywhere to turn (unless they make the long, expensive journey to town, which many cannot afford). In fact, this study found that up to 80% of disabled persons in the hinterland had not been able to access any treatment or therapy at all!

Mental disabilities can be more complex to deal with than physical deficits in some instances, with a wide spectrum of conditions falling under this umbrella label. Again, unfortunately, little training exists in Guyana to provide teachers, caregivers, and family members with the skills needed to properly cope and interact with such individuals.

As such, persons with mental deficits are often ignored and left by the wayside of ordinary Guyanese society, treated no better than furniture at times. In other societies however, such individuals often lead quality lives with some assistance from others who have been trained to deal with them. (Also noteworthy is that fact that there are other conditions – such as various forms of mental illness – which can incapacitate persons temporarily. Not all such conditions are currently recognized as disabilities, worthy of attention and intervention.)

In Guyana, almost half (44%) of those surveyed in 2005 by the National Commission on Disability had experienced negative attitudes or behaviours from others as a result of their disability. Guyanese with disabilities regularly experience discrimination in multiple arenas – from minibus drivers who refuse to stop for them on the street, employers who terminate them when they become disabled or refuse to hire disabled people in the first place, to police who refuse to take their complaints of victimization seriously, and public facilities that remain off-limits to them.

-- simulation data --
+++
Reaction enthalpies from bond strengths (calculated, gas phase, 298.15 K, bond dissociation enthalpies in kcal/mol, ±0.5 kcal/mol)

C=C=CC(C)(C)C + chlorine, ClCl → hydrogen chloride, Cl + C=C=CC(C)(C)CCl: ΔH -28.5 kcal/mol
  broken: H-C in C=C=CC(C)(C)C 102.3, Cl-Cl in chlorine, ClCl 57.8
  formed: H-Cl in hydrogen chloride, Cl 103.0, C-Cl in C=C=CC(C)(C)CCl 85.6
+++

The many unpaved roadways and scarcity of streets with sidewalks make getting around immensely challenging even for those without any disabilities, while the lack of wheelchair ramps, sign-language, and braille or voice-over technology for media and other information sources combine to further marginalize Guyanese with disabilities. Affected people and their family members/loved ones often struggle in isolation, with their physical, emotional, and economic burdens.

A society dedicated to ensuring health and wellness for all its citizens must address the needs of those must vulnerable, first and foremost. As such, people with disabilities are among the population groups most deserving of attention.

Many of these individuals have the potential to make positive and valuable contributions of society, and they all deserve the same access to all the public good, services, and life opportunities as other Guyanese. Paying attention to the preventable causes of some disabilities and investing in care, education, and support early on can have significant payoffs. Simple, low-cost solutions exist which can make huge improvements in disabled persons’ quality of life.

And even in instances where interventions are more costly, the investment is worthy if one keeps in mind that, as the saying goes – “There but for the grace of God, go I.” Charity isn’t the only thing required however; people with disabilities can be just as skilled, entrepreneurial, business savvy, and successful as others. They just need equal opportunities comparable to all other Guyanese, and policies and programmes that protect and safeguard their rights.


Sherlina can be contacted at ssnageer@yahoo.com